<<<
## Relaxed crystal structures (computed, machine-learned potential, ±3 kJ/mol per atom)

ZnLu2S4
Space group Pnma (No. 62), 28 atoms in the conventional cell
Cell: a = 13.188 Å, b = 7.664 Å, c = 6.246 Å
Lu ×4 at 0.5000 0.0000 0.0000; neighbours 6 S at 2.64–2.69 Å
Lu ×4 at 0.7340 0.2500 0.5034; neighbours 6 S at 2.65–2.71 Å
Zn ×4 at 0.9075 0.2500 0.0856; neighbours 4 S at 2.28–2.38 Å
S ×8 at 0.6687 0.9904 0.7591; neighbours 1 Zn at 2.36 Å, 3 Lu at 2.69–2.71 Å
S ×4 at 0.0714 0.2500 0.2454; neighbours 1 Zn at 2.38 Å, 3 Lu at 2.65 Å
S ×4 at 0.9096 0.2500 0.7207; neighbours 1 Zn at 2.28 Å, 3 Lu at 2.64–2.68 Å
Volume 157.8 Å³ per formula unit, formation energy -1329 kJ/mol

V4O7F5
Space group P1 (No. 1), 16 atoms in the conventional cell
Cell: a = 5.059 Å, b = 5.239 Å, c = 7.432 Å, α = 88.06 °, β = 89.86 °, γ = 89.47 °
V ×1 at 0.5050 0.5277 0.4587; neighbours 3 O at 1.61–2.25 Å, 3 F at 1.90–2.01 Å
V ×1 at 0.4621 0.4715 0.9678; neighbours 4 O at 1.61–2.23 Å, 2 F at 1.91 Å
V ×1 at 0.0214 0.0029 0.5372; neighbours 3 O at 1.60–2.24 Å, 3 F at 1.93–1.96 Å
V ×1 at 0.9539 0.9798 0.0336; neighbours 4 O at 1.62–2.25 Å, 2 F at 1.91 Å
O ×1 at 0.9012 0.9941 0.2479; neighbours 2 V at 1.62–2.24 Å
O ×1 at 0.7266 0.7878 0.9628; neighbours 2 V at 1.63–2.14 Å
O ×1 at 0.5965 0.4976 0.2527; neighbours 2 V at 1.61–2.23 Å
O ×1 at 0.4051 0.4965 0.7544; neighbours 2 V at 1.61–2.25 Å
O ×1 at 0.3056 0.7820 0.4497; neighbours 2 V at 1.66–1.96 Å
O ×1 at 0.2855 0.2276 0.0387; neighbours 2 V at 1.64–2.13 Å
O ×1 at 0.0944 0.0018 0.7468; neighbours 2 V at 1.60–2.25 Å
F ×1 at 0.8033 0.6964 0.5503; neighbours 2 V at 1.90–1.96 Å
F ×1 at 0.7945 0.2957 0.9527; neighbours 2 V at 1.91 Å
F ×1 at 0.7028 0.2123 0.5462; neighbours 2 V at 1.94–2.01 Å
F ×1 at 0.2290 0.7291 0.0522; neighbours 2 V at 1.91 Å
F ×1 at 0.2132 0.2971 0.4482; neighbours 2 V at 1.92 Å
Volume 196.9 Å³ per formula unit, formation energy -3953 kJ/mol

Y6O5F8
Space group P1 (No. 1), 19 atoms in the conventional cell
Cell: a = 5.410 Å, b = 5.468 Å, c = 8.641 Å, α = 73.82 °, β = 88.86 °, γ = 89.24 °
Y ×1 at 0.2295 0.9493 0.6462; neighbours 3 O at 2.19–2.30 Å, 5 F at 2.29–2.43 Å
Y ×1 at 0.1885 0.5837 0.3315; neighbours 4 O at 2.22–2.27 Å, 4 F at 2.33–2.56 Å
Y ×1 at 0.7842 0.7552 0.9906; neighbours 5 F at 2.22–2.65 Å, 3 O at 2.22–2.26 Å
Y ×1 at 0.2188 0.2108 0.0221; neighbours 3 O at 2.22–2.31 Å, 5 F at 2.32–2.37 Å
Y ×1 at 0.7842 0.4066 0.6793; neighbours 3 O at 2.23–2.27 Å, 5 F at 2.25–2.59 Å
Y ×1 at 0.7821 0.0869 0.3433; neighbours 4 O at 2.19–2.32 Å, 3 F at 2.27–2.62 Å
O ×1 at 0.9858 0.7438 0.5137; neighbours 4 Y at 2.26–2.32 Å
O ×1 at 0.9711 0.9140 0.1734; neighbours 4 Y at 2.19–2.27 Å
O ×1 at 0.9736 0.4256 0.1591; neighbours 4 Y at 2.23–2.32 Å
O ×1 at 0.9968 0.0793 0.8344; neighbours 4 Y at 2.22–2.31 Å
O ×1 at 0.9981 0.2545 0.4998; neighbours 4 Y at 2.19–2.25 Å
F ×1 at 0.4758 0.1057 0.8238; neighbours 4 Y at 2.37–2.65 Å
F ×1 at 0.4601 0.8209 0.4365; neighbours 3 Y at 2.27–2.43 Å
F ×1 at 0.4504 0.8307 0.1249; neighbours 3 Y at 2.22–2.37 Å
F ×1 at 0.4281 0.2849 0.2375; neighbours 3 Y at 2.27–2.38 Å
F ×1 at 0.6033 0.7568 0.7209; neighbours 3 Y at 2.25–2.54 Å
F ×1 at 0.0805 0.5788 0.8345; neighbours 4 Y at 2.33–2.47 Å
F ×1 at 0.5992 0.4083 0.9574; neighbours 3 Y at 2.25–2.59 Å
F ×1 at 0.4978 0.2959 0.5203; neighbours 4 Y at 2.29–2.62 Å
Volume 245.4 Å³ per formula unit, formation energy -7829 kJ/mol
>>>

How many lines above contain "V4O7F5"?

1